Starting at the line with "0.1881; neighbours", write out the rest of the lines further on.

+++
# Relaxed crystal structures (computed, machine-learned potential, ±0.03 eV/atom)

Na3LuCl6
Space group Fm-3m (No. 225), 40 atoms in the conventional cell
Cell: a = 10.358 Å
Na ×8 at 0.7500 0.2500 0.7500
Na ×4 at 0.5000 0.5000 0.0000; neighbours 6 Cl at 2.63 Å
Lu ×4 at 0.0000 0.5000 0.0000; neighbours 6 Cl at 2.55 Å
Cl ×24 at 0.7458 0.0000 0.0000; neighbours 1 Lu at 2.55 Å, 1 Na at 2.63 Å
Volume 277.8 Å³ per formula unit, formation energy -2.178 eV/atom

LuNb6Cl13O3
Space group I4_122 (No. 98), 184 atoms in the conventional cell
Cell: a = 9.211 Å, c = 52.729 Å
Lu ×8 at 0.0000 0.0000 0.0939; neighbours 3 O at 2.10–2.13 Å, 2 Cl at 2.57 Å
Nb ×16 at 0.1403 0.0822 0.2170; neighbours 5 Cl at 2.43–2.58 Å
Nb ×16 at 0.1170 0.6892 0.0620; neighbours 1 O at 1.97 Å, 4 Cl at 2.44–2.61 Å, 1 Nb at 2.80 Å
Nb ×16 at 0.1239 0.0909 0.1607; neighbours 2 O at 1.95–2.01 Å, 3 Cl at 2.46–2.67 Å, 2 Nb at 2.80–2.83 Å
Cl ×8 at 0.2539 0.2500 0.1250; neighbours 2 Nb at 2.67 Å
Cl ×16 at 0.3132 0.1936 0.1881; neighbours 2 Nb at 2.43–2.46 Å
Cl ×16 at 0.2922 0.6165 0.0950; neighbours 2 Nb at 2.47 Å
Cl ×16 at 0.0192 0.1848 0.0287; neighbours 2 Nb at 2.43–2.45 Å
Cl ×16 at 0.3003 0.6293 0.0303; neighbours 2 Nb at 2.44 Å
Cl ×8 at 0.3252 0.3252 0.0000; neighbours 2 Nb at 2.58 Å
Cl ×8 at 0.0000 0.0000 0.2534; neighbours 2 Nb at 2.43 Å
Cl ×16 at 0.2333 0.5555 0.1809; neighbours 1 Lu at 2.57 Å, 1 Nb at 2.61 Å
O ×16 at 0.0122 0.2288 0.0880; neighbours 2 Nb at 1.95 Å, 1 Lu at 2.13 Å
O ×8 at 0.0000 0.0000 0.1337; neighbours 2 Nb at 2.01 Å, 1 Lu at 2.10 Å
Volume 559.2 Å³ per formula unit, formation energy -1.913 eV/atom

LuCl3O12
Space group R3c (No. 161), 96 atoms in the conventional cell
Cell: a = 8.037 Å, c = 23.958 Å
Lu ×6 at 0.6667 0.3333 0.3921; neighbours 9 O at 2.29–2.39 Å, 6 Cl at 2.98–3.60 Å
Cl ×18 at 0.9649 0.6562 0.5001; neighbours 4 O at 1.40–1.46 Å, 2 Lu at 2.98–3.60 Å
O ×18 at 0.8226 0.5753 0.4561; neighbours 1 Cl at 1.45 Å, 1 Lu at 2.29 Å
O ×18 at 0.0940 0.8586 0.4873; neighbours 1 Cl at 1.46 Å, 1 Lu at 2.38 Å
O ×18 at 0.1585 0.8876 0.3402; neighbours 1 Cl at 1.40 Å
O ×18 at 0.4603 0.9936 0.3841; neighbours 1 Cl at 1.46 Å, 1 Lu at 2.39 Å
Volume 223.4 Å³ per formula unit, formation energy -0.578 eV/atom

LuWClO4
Space group P-1 (No. 2), 14 atoms in the conventional cell
Cell: a = 5.874 Å, b = 6.475 Å, c = 6.828 Å, α = 73.81 °, β = 77.15 °, γ = 70.83 °
Lu ×2 at 0.2394 0.1999 0.8717; neighbours 5 O at 2.22–2.35 Å, 2 Cl at 2.67 Å
W ×2 at 0.3814 0.3557 0.2656; neighbours 4 O at 1.75–1.82 Å
Cl ×2 at 0.0004 0.0307 0.2313; neighbours 2 Lu at 2.67 Å
O ×2 at 0.3566 0.2516 0.5335; neighbours 1 W at 1.75 Å, 1 Lu at 2.22 Å
O ×2 at 0.4176 0.4754 0.8093; neighbours 1 W at 1.77 Å, 1 Lu at 2.25 Å
O ×2 at 0.9078 0.4809 0.8030; neighbours 1 W at 1.77 Å, 1 Lu at 2.22 Å
O ×2 at 0.4769 0.1288 0.1304; neighbours 1 W at 1.82 Å, 2 Lu at 2.23–2.35 Å
Volume 116.6 Å³ per formula unit, formation energy -2.762 eV/atom

---

# Mixtures of solids and their lowest-energy products at 0 K

10 LuCl3 + 21 Sc ⟶ 10 Lu + 3 Sc7Cl10   -23 ± 18 kcal/mol
PdI2 + 2 Hg ⟶ HgI2 + PdHg   -24 ± 2 kcal/mol
HoCl3 + Tl: no products of lower energy found
K2Se + Ho2Se3: no products of lower energy found

---

LuCl3 + CaCl2: no products of lower energy found
15 Rh2S3 + 15 U → 13 Rh + Rh17S15 + 15 US2   -5256 ± 300 kJ/mol
Bi2Se3 + 6 K → 2 Bi + 3 K2Se   -964 ± 40 kJ/mol

---

# LuH2ClO2 polymorphs (±7 meV/atom)

1) Pnma, 67.7 Å³ per formula unit, energy above the lowest 0 meV/atom; a = 12.593 Å, b = 3.490 Å, c = 6.164 Å
+++

Cl ×16 at 0.3132 0.1936 0.1881; neighbours 2 Nb at 2.43–2.46 Å
Cl ×16 at 0.2922 0.6165 0.0950; neighbours 2 Nb at 2.47 Å
Cl ×16 at 0.0192 0.1848 0.0287; neighbours 2 Nb at 2.43–2.45 Å
Cl ×16 at 0.3003 0.6293 0.0303; neighbours 2 Nb at 2.44 Å
Cl ×8 at 0.3252 0.3252 0.0000; neighbours 2 Nb at 2.58 Å
Cl ×8 at 0.0000 0.0000 0.2534; neighbours 2 Nb at 2.43 Å
Cl ×16 at 0.2333 0.5555 0.1809; neighbours 1 Lu at 2.57 Å, 1 Nb at 2.61 Å
O ×16 at 0.0122 0.2288 0.0880; neighbours 2 Nb at 1.95 Å, 1 Lu at 2.13 Å
O ×8 at 0.0000 0.0000 0.1337; neighbours 2 Nb at 2.01 Å, 1 Lu at 2.10 Å
Volume 559.2 Å³ per formula unit, formation energy -1.913 eV/atom

LuCl3O12
Space group R3c (No. 161), 96 atoms in the conventional cell
Cell: a = 8.037 Å, c = 23.958 Å
Lu ×6 at 0.6667 0.3333 0.3921; neighbours 9 O at 2.29–2.39 Å, 6 Cl at 2.98–3.60 Å
Cl ×18 at 0.9649 0.6562 0.5001; neighbours 4 O at 1.40–1.46 Å, 2 Lu at 2.98–3.60 Å
O ×18 at 0.8226 0.5753 0.4561; neighbours 1 Cl at 1.45 Å, 1 Lu at 2.29 Å
O ×18 at 0.0940 0.8586 0.4873; neighbours 1 Cl at 1.46 Å, 1 Lu at 2.38 Å
O ×18 at 0.1585 0.8876 0.3402; neighbours 1 Cl at 1.40 Å
O ×18 at 0.4603 0.9936 0.3841; neighbours 1 Cl at 1.46 Å, 1 Lu at 2.39 Å
Volume 223.4 Å³ per formula unit, formation energy -0.578 eV/atom

LuWClO4
Space group P-1 (No. 2), 14 atoms in the conventional cell
Cell: a = 5.874 Å, b = 6.475 Å, c = 6.828 Å, α = 73.81 °, β = 77.15 °, γ = 70.83 °
Lu ×2 at 0.2394 0.1999 0.8717; neighbours 5 O at 2.22–2.35 Å, 2 Cl at 2.67 Å
W ×2 at 0.3814 0.3557 0.2656; neighbours 4 O at 1.75–1.82 Å
Cl ×2 at 0.0004 0.0307 0.2313; neighbours 2 Lu at 2.67 Å
O ×2 at 0.3566 0.2516 0.5335; neighbours 1 W at 1.75 Å, 1 Lu at 2.22 Å
O ×2 at 0.4176 0.4754 0.8093; neighbours 1 W at 1.77 Å, 1 Lu at 2.25 Å
O ×2 at 0.9078 0.4809 0.8030; neighbours 1 W at 1.77 Å, 1 Lu at 2.22 Å
O ×2 at 0.4769 0.1288 0.1304; neighbours 1 W at 1.82 Å, 2 Lu at 2.23–2.35 Å
Volume 116.6 Å³ per formula unit, formation energy -2.762 eV/atom

---

# Mixtures of solids and their lowest-energy products at 0 K

10 LuCl3 + 21 Sc ⟶ 10 Lu + 3 Sc7Cl10   -23 ± 18 kcal/mol
PdI2 + 2 Hg ⟶ HgI2 + PdHg   -24 ± 2 kcal/mol
HoCl3 + Tl: no products of lower energy found
K2Se + Ho2Se3: no products of lower energy found

---

LuCl3 + CaCl2: no products of lower energy found
15 Rh2S3 + 15 U → 13 Rh + Rh17S15 + 15 US2   -5256 ± 300 kJ/mol
Bi2Se3 + 6 K → 2 Bi + 3 K2Se   -964 ± 40 kJ/mol

---

# LuH2ClO2 polymorphs (±7 meV/atom)

1) Pnma, 67.7 Å³ per formula unit, energy above the lowest 0 meV/atom; a = 12.593 Å, b = 3.490 Å, c = 6.164 Å